== Input ==
____________
# Crystal structures (calculated, from a machine-learned potential, ±5 kJ/mol per atom)

Nd2CdSb3
Space group Cm (No. 8), 12 atoms in the conventional cell
Cell: a = 23.946 Å, b = 4.197 Å, c = 3.390 Å, β = 97.22 °
Nd ×2 at 0.6261 0.0000 0.4768; neighbours 8 Sb at 3.24–3.41 Å, 5 Nd at 3.39–4.20 Å
Nd ×2 at 0.9560 0.5000 0.2724; neighbours 8 Sb at 3.27–3.42 Å, 5 Nd at 3.39–4.20 Å, 2 Cd at 4.09 Å
Cd ×2 at 0.7992 0.5000 0.6278; neighbours 4 Sb at 2.82–2.87 Å, 2 Cd at 3.39 Å, 2 Nd at 4.09 Å
Sb ×2 at 0.8783 0.0000 0.7039; neighbours 2 Cd at 2.82 Å, 4 Nd at 3.27 Å
Sb ×2 at 0.7018 0.5000 0.0424; neighbours 2 Cd at 2.87 Å, 4 Nd at 3.24 Å
Sb ×2 at 0.0413 0.0000 0.8766; neighbours 8 Nd at 3.32–3.42 Å
Volume 169.0 Å³ per formula unit, formation energy -434 kJ/mol

NdIrGe2
Space group Immm (No. 71), 32 atoms in the conventional cell
Cell: a = 4.333 Å, b = 8.862 Å, c = 16.062 Å
Nd ×4 at 0.0000 0.0000 0.7067; neighbours 9 Ge at 2.98–3.45 Å, 6 Ir at 3.23–3.26 Å, 4 Nd at 3.96–4.33 Å
Nd ×4 at 0.0000 0.2437 0.5000; neighbours 4 Ir at 3.19 Å, 10 Ge at 3.30–3.38 Å, 6 Nd at 3.96–4.54 Å
Ge ×4 at 0.0000 0.5000 0.9232; neighbours 1 Ge at 2.47 Å, 2 Ir at 2.49 Å, 6 Nd at 3.01–3.30 Å
Ge ×4 at 0.0000 0.0000 0.9214; neighbours 2 Ir at 2.46 Å, 1 Ge at 2.53 Å, 5 Nd at 3.38–3.45 Å
Ge ×8 at 0.0000 0.3456 0.6991; neighbours 3 Ir at 2.47–2.63 Å, 1 Ge at 2.74 Å, 4 Nd at 2.98–3.32 Å
Ir ×8 at 0.0000 0.2488 0.8540; neighbours 5 Ge at 2.46–2.63 Å, 5 Nd at 3.19–3.26 Å
Volume 77.1 Å³ per formula unit, formation energy -339 kJ/mol

ZnHf3SiS5O24
Space group P1 (No. 1), 102 atoms in the conventional cell
Cell: a = 8.688 Å, b = 8.711 Å, c = 22.613 Å, α = 89.36 °, β = 89.43 °, γ = 60.18 °
Hf: neighbours 6 O at 1.88–2.24 Å
Zn: neighbours 6 O at 1.87–2.26 Å
Si: neighbours 4 O at 1.56–1.66 Å
S: neighbours 4 O at 1.42–1.50 Å
O: neighbours 0 to 1 S at 1.42–1.50 Å, 0 to 1 Zn at 1.87–2.26 Å, 0 to 1 Hf at 1.88–2.24 Å, 0 to 1 Si at 1.56–1.66 Å
Volume 494.9 Å³ per formula unit, formation energy -7576 kJ/mol

KHI2O6
Space group Pca2_1 (No. 29), 80 atoms in the conventional cell
Cell: a = 8.526 Å, b = 7.455 Å, c = 19.356 Å
K ×4 at 0.5138 0.5208 0.3535; neighbours 9 O at 2.67–3.06 Å
K ×4 at 0.5316 0.9977 0.1574; neighbours 9 O at 2.75–3.29 Å
H ×4 at 0.5018 0.7552 0.0060; neighbours 1 O at 1.01 Å
H ×4 at 0.2575 0.7222 0.2630; neighbours 1 O at 1.02 Å
I ×4 at 0.8232 0.8113 0.9991; neighbours 3 O at 1.80–1.83 Å
I ×4 at 0.7222 0.3119 0.0053; neighbours 3 O at 1.79–1.89 Å
I ×4 at 0.8153 0.9453 0.3292; neighbours 3 O at 1.80 Å
I ×4 at 0.7516 0.5405 0.1887; neighbours 3 O at 1.78–1.88 Å
O ×4 at 0.6468 0.7258 0.9579; neighbours 1 I at 1.82 Å, 1 K at 3.06 Å
O ×4 at 0.9391 0.6081 0.9860; neighbours 1 I at 1.83 Å, 1 K at 2.68 Å
O ×4 at 0.7788 0.7827 0.0895; neighbours 1 I at 1.80 Å, 2 K at 2.96–3.01 Å
O ×4 at 0.6220 0.1055 0.0258; neighbours 1 I at 1.80 Å, 1 K at 2.78 Å
O ×4 at 0.9132 0.2149 0.0386; neighbours 1 H at 1.01 Å, 1 I at 1.89 Å, 1 K at 2.97 Å
O ×4 at 0.7543 0.2797 0.9147; neighbours 1 I at 1.79 Å, 2 K at 2.92–2.97 Å
O ×4 at 0.7688 0.0774 0.2534; neighbours 1 I at 1.81 Å, 2 K at 2.81–2.96 Å
O ×4 at 0.6223 0.8735 0.3556; neighbours 1 I at 1.80 Å, 1 K at 2.79 Å
O ×4 at 0.8912 0.7541 0.2834; neighbours 1 I at 1.80 Å, 2 K at 2.67–3.29 Å
O ×4 at 0.6829 0.3569 0.1370; neighbours 1 I at 1.79 Å, 1 K at 3.00 Å
O ×4 at 0.7552 0.4125 0.2725; neighbours 1 H at 1.02 Å, 1 I at 1.88 Å, 2 K at 2.71–2.75 Å
O ×4 at 0.5726 0.6545 0.2061; neighbours 1 I at 1.78 Å, 2 K at 2.75–3.06 Å
____________

== To do ==
How many lines before this contain "potential"?

== Result ==
1